Keep only the lines further down with "atoms".

~~~
Relaxed crystal structures (computed, ±3 kJ/mol per atom)

Rb2KInBr6
Space group Fm-3m (No. 225), 40 atoms in the conventional cell
Cell: a = 11.320 Å
K ×4 at 0.0000 0.5000 0.5000; neighbours 6 Br at 3.02 Å
Rb ×8 at 0.2500 0.2500 0.2500; neighbours 12 Br at 4.01 Å
In ×4 at 0.5000 0.5000 0.5000; neighbours 6 Br at 2.64 Å
Br ×24 at 0.7329 0.5000 0.5000; neighbours 1 In at 2.64 Å, 1 K at 3.02 Å, 4 Rb at 4.01 Å
Volume 362.6 Å³ per formula unit, formation energy -1526 kJ/mol
Same arrangement of atoms: Rb2ErAuCl6, Cs2TbAuCl6, Rb2AgTbCl6, Cs2LiAuF6

MnInBr3
Space group Pnma (No. 62), 20 atoms in the conventional cell
Cell: a = 9.402 Å, b = 3.963 Å, c = 15.081 Å
Mn ×4 at 0.6631 0.2500 0.0560; neighbours 6 Br at 2.60–2.74 Å
In ×4 at 0.9560 0.2500 0.8236; neighbours 8 Br at 3.24–3.48 Å
Br ×4 at 0.9770 0.7500 0.3972; neighbours 3 Mn at 2.73 Å, 1 In at 3.39 Å
Br ×4 at 0.3289 0.7500 0.5039; neighbours 2 Mn at 2.68 Å, 3 In at 3.39–3.48 Å
Br ×4 at 0.7226 0.7500 0.7129; neighbours 1 Mn at 2.60 Å, 4 In at 3.24–3.40 Å
Volume 140.5 Å³ per formula unit, formation energy -531 kJ/mol

Rb2NaInBr6
Space group Fm-3m (No. 225), 40 atoms in the conventional cell
Cell: a = 10.911 Å
Rb ×8 at 0.7500 0.7500 0.7500; neighbours 12 Br at 3.86 Å
Na ×4 at 0.5000 0.0000 0.0000; neighbours 6 Br at 2.82 Å
In ×4 at 0.5000 0.5000 0.0000; neighbours 6 Br at 2.64 Å
Br ×24 at 0.2417 0.5000 0.5000; neighbours 1 In at 2.64 Å, 1 Na at 2.82 Å, 4 Rb at 3.86 Å
Volume 324.8 Å³ per formula unit, formation energy -1522 kJ/mol
Same arrangement of atoms: TbEu2SbO6, K2BiAuCl6, Cs2AuAsI6, Cs2CuMoBr6

InBrO
Space group Pmmn (No. 59), 6 atoms in the conventional cell, origin choice 2
Cell: a = 3.611 Å, b = 4.032 Å, c = 8.604 Å
In ×2 at 0.2500 0.2500 0.3851; neighbours 4 O at 2.12–2.23 Å, 2 Br at 2.64 Å
Br ×2 at 0.7500 0.2500 0.1605; neighbours 2 In at 2.64 Å
O ×2 at 0.7500 0.2500 0.5380; neighbours 4 In at 2.12–2.23 Å
Volume 62.6 Å³ per formula unit, formation energy -439 kJ/mol

InTeBrO3
Space group P2_1/c (No. 14), 24 atoms in the conventional cell
Cell: a = 8.537 Å, b = 6.860 Å, c = 7.187 Å, β = 103.18 °
In ×4 at 0.6721 0.2503 0.7969; neighbours 4 O at 2.11–2.17 Å, 2 Br at 2.70 Å
Te ×4 at 0.6953 0.7744 0.0532; neighbours 3 O at 1.88–1.91 Å
Br ×4 at 0.9122 0.2940 0.1135; neighbours 2 In at 2.70 Å
O ×4 at 0.4703 0.7154 0.9918; neighbours 1 Te at 1.91 Å, 2 In at 2.16 Å
O ×4 at 0.6743 0.9455 0.2510; neighbours 1 Te at 1.88 Å, 1 In at 2.11 Å
O ×4 at 0.6770 0.9462 0.8451; neighbours 1 Te at 1.88 Å, 1 In at 2.11 Å
Volume 102.4 Å³ per formula unit, formation energy -792 kJ/mol

RbInBr3
Space group P4mm (No. 99), 5 atoms in the conventional cell
Cell: a = 5.578 Å, c = 5.576 Å
Rb ×1 at 0.0000 0.0000 0.0014; neighbours 12 Br at 3.89–4.00 Å
In ×1 at 0.5000 0.5000 0.5142; neighbours 6 Br at 2.78 Å
Br ×2 at 0.0000 0.5000 0.5162; neighbours 2 In at 2.79 Å, 4 Rb at 3.89–4.00 Å
Br ×1 at 0.5000 0.5000 0.0150; neighbours 2 In at 2.78 Å, 4 Rb at 3.94 Å
Volume 173.5 Å³ per formula unit, formation energy -623 kJ/mol
Same arrangement of atoms: KAgCl3, CsCaI3, CsInI3


# Relaxed crystal structures (calculated, ±0.05 eV per atom)

CaCu2Fe2O8
Space group P2_1/c (No. 14), 52 atoms in the conventional cell
Cell: a = 6.307 Å, b = 8.770 Å, c = 11.753 Å, β = 94.81 °
Ca ×4 at 0.3438 0.1756 0.0114
Fe ×4 at 0.4335 0.4693 0.8302
Fe ×4 at 0.8923 0.0981 0.1299
Cu ×4 at 0.8050 0.2076 0.8804
Cu ×4 at 0.0770 0.0577 0.6506
O ×4 at 0.5269 0.2003 0.3795
O ×4 at 0.7813 0.0050 0.6012
O ×4 at 0.2934 0.5901 0.4924
~~~

Space group Fm-3m (No. 225), 40 atoms in the conventional cell
Same arrangement of atoms: Rb2ErAuCl6, Cs2TbAuCl6, Rb2AgTbCl6, Cs2LiAuF6
Space group Pnma (No. 62), 20 atoms in the conventional cell
Space group Fm-3m (No. 225), 40 atoms in the conventional cell
Same arrangement of atoms: TbEu2SbO6, K2BiAuCl6, Cs2AuAsI6, Cs2CuMoBr6
Space group Pmmn (No. 59), 6 atoms in the conventional cell, origin choice 2
Space group P2_1/c (No. 14), 24 atoms in the conventional cell
Space group P4mm (No. 99), 5 atoms in the conventional cell
Same arrangement of atoms: KAgCl3, CsCaI3, CsInI3
Space group P2_1/c (No. 14), 52 atoms in the conventional cell